~~~
Crystal structures (computed, ±3 kJ/mol per atom)

La3Si2S8Br
Space group C2/c (No. 15), 56 atoms in the conventional cell
Cell: a = 15.708 Å, b = 7.817 Å, c = 10.937 Å, β = 97.14 °
La ×8 at 0.3069 0.3815 0.3164
La ×4 at 0.5000 0.8931 0.2500
Si ×8 at 0.3398 0.9668 0.4698
S ×8 at 0.3508 0.0959 0.1582
S ×8 at 0.2834 0.4264 0.5843
S ×8 at 0.3528 0.2450 0.8552
S ×8 at 0.0656 0.3465 0.5481
Br ×4 at 0.5000 0.5066 0.7500
Volume 333.2 Å³ per formula unit, formation energy -2473 kJ/mol

---

La5Sb3Br
Space group P6_3/mcm (No. 193), 18 atoms in the conventional cell
Cell: a = 9.603 Å, c = 6.660 Å
La ×6 at 0.2749 0.0000 0.2500
La ×4 at 0.6667 0.3333 0.5000
Sb ×6 at 0.6177 0.6177 0.7500
Br ×2 at 0.0000 0.0000 0.5000
Volume 266.0 Å³ per formula unit, formation energy -1244 kJ/mol
Same arrangement of atoms: Ta5Si3N, La5Sn3Cl, Zr5Sn3Se, Pb3La5I
~~~

Keep only the lines before this with "computed".

Crystal structures (computed, ±3 kJ/mol per atom)